Request:
Keep only the lines further down with "potential".

Material:
'''
# Crystal structure (calculated, from a machine-learned potential, ±5 kJ/mol per atom)

### CsH2PO4
Space group P2_1 (No. 4), 16 atoms in the conventional cell
Cell: a = 4.912 Å, b = 6.235 Å, c = 7.835 Å, β = 107.08 °
Cs ×2 at 0.7608 0.2178 0.2383
P ×2 at 0.7100 0.2317 0.7426
H ×2 at 0.5463 0.9855 0.5327
H ×2 at 0.1740 0.2244 0.8616
O ×2 at 0.7192 0.0167 0.6370
O ×2 at 0.7117 0.4222 0.6246
O ×2 at 0.5257 0.7255 0.1724
O ×2 at 0.9972 0.2198 0.8988
Volume 114.7 Å³ per formula unit, formation energy −1594 kJ/mol
'''

Reply:
# Crystal structure (calculated, from a machine-learned potential, ±5 kJ/mol per atom)